Time to Pray (Boyds Mill Press, 2010) is the award-winning story of a young girl, Yasmin, who is visiting her Grandma in the Middle East. The detailed illustrations and rich text (with Arabic translations included) take you on a journey of spiritual growth as Yasmin learns about the rituals of daily prayer from her grandmother.
I had the opportunity to interview the very talented pair that created Time to Pray. Author Maha Addasi and illustrator Ned Gannon.
Maha, tell us a little about your history. What got you interested in writing children’s books?
Maha: A little about my history. Hmm. I’ve always been a reader. My dad, God rest and bless his soul, was a medical doctor. He mastered the English language while going to medical school. His education had been in Arabic until then, and he had to work triple hard to learn all the medical terms and take his tests and Board Exams in English. He vowed that if he ever had children, he would make sure they learned English as early as possible. So I was taught to read at a very young age. There’s a Dick and Jane book that starts with: I walked and walked, and what did I see? I saw a cat. The book goes on and on, with Jane seeing various animals. This was my first recollection of reading with my dad. Each time I missed a word, he would make me start all over again. “I walked and walked” was how I dedicated my first published book. My dad sought perfection, and I was blessed by his dedication.
Ned, tell us about your history. What got you interested in illustrating children’s books?
Ned: I started drawing before I knew what illustration was at the age of three, and I first wondered about illustrating books in fifth grade when I was given Treasure Island with the wonderfully atmospheric paintings by N C Wyeth. But I always tried to tell stories with pictures so children’s books made sense for my creative output.
What were your favorite books as a child? What are your favorite children’s books now?
Maha: I grew up reading tons of Enid Blyton books. The Paddington books made me fascinated with marmalade and train stations. I loved Agatha Christie
and other mystery books. I vividly remember John Buchan’s The Thirty Nine Steps. I later got interested in Jack London’s Call of the Wild and White Fang. The Crucible made me think, and Lord of the Flies scared me. John Wyndham’s Chocky was a creative science fiction that really got me interested in writing. I loved a hodge podge selection of books and magazines and comics. When I finally traveled to England, it was a dream come true. I celebrated my 8th birthday in England, and that trip changed my life. I was suddenly in the setting of the books I had read, or had read to me.
Ned: When I was a small boy, I loved Ferdinand the Bull and a lesser known title called, Thy Friend Obediah. Now three children’s books I have treasured with my kids are: The Terrible Hodag and the Animal Catchers, The Serpent Came to Gloucester, and The Arrival.
Share with us the background of Time to Pray. How did this book come to be?
/*
Bonds broken and formed, computed (isolated molecules, 298.15 K, bond dissociation enthalpies in kJ/mol, from a machine-learned potential, ±2 kJ/mol):

O=C(C[N+](=O)[O-])OCS + O (water) -> O=C(O)OCS + C[N+](=O)[O-] (nitromethane): ΔH -26.1 kJ/mol
  broken: C-C in O=C(C[N+](=O)[O-])OCS 370.4, O-H in O (water) 496.4
  formed: C-O in O=C(O)OCS 470.2, C-H in C[N+](=O)[O-] (nitromethane) 422.7

C=NOC(=O)CC(F)F + N (ammonia) -> C=NN + O=C(O)CC(F)F: ΔH -59.1 kJ/mol
  broken: N-O in C=NOC(=O)CC(F)F 214.8, N-H in N (ammonia) 448.6
  formed: N-N in C=NN 256.2, O-H in O=C(O)CC(F)F 466.3
*/
Back to the piece.
Maha: Time to Pray is a story of grandma-granddaughter bonding. When I worked full time in the media, I traveled quite a bit covering events for television. My young daughters stayed with my parents when I was away. I wanted to capture something of that strong bond that my girls have with their grandparents. They sometimes quote something one of my parents had said, and I realize I had missed hearing that, or it reminds me of when I was their age or younger.
Time to Pray received an Honorable Mention from the Arab American Book Awards in 2011. Tell us about the award and how you found out you had won.
Maha: Time to Pray won the Arab American Book award because it introduced children to some cultural facts without being didactic. I believe that was a main criteria. The information had to be woven into the fabric of the story. When I got the phone call from the Arab American National Museum announcing that I won, I thought I heard them say that I had won the top award. Of course Honorable Mention is great, but immediately on finishing my conversation, I called my parents, editor, publisher, emailed my writer’s critique group en mass, to tell them that Time to Pray won the Arab American National Book Award. Retracting those calls and emails, was tough, to say the least.
This is not your only book about Middle Eastern culture. What else have you written? (And please share your good news about your most recent book!)
Maha: Before Time to Pray, I wrote another book called The White Nights of Ramadan (Boyds Mill Press, 2008), which was also illustrated by Ned! This year, I received an email from the Arab American National Museum that my most recent book, The Kids Guide to Arab American History (Chicago Review Press, 2013), actually won
the Arab American National Book Award. I read the email three times before realizing that this was for this year and it’s the top award in the children’s book category! I called Yvonne Wakim Dennis, my coauthor on the book, and she was taking a walk in New York. I heard her yell out our news to people walking by. It was really funny.
The illustrations so beautifully reflect the culture in the book. What research did you do, Ned, to ensure that the pictures were culturally accurate?
Ned: This part was tricky for me. I was depicting a culture and a place to which I was an outsider. I did a lot of reference-seeking in books, some magazines and through online sources; but it was Maha who really assured the editors that the details were faithful to the spirit of her story. For instance, I felt pleased with the mosque scene in the end, but it went through a few revisions in the sketch stage before I had things the way they needed to be. I also took great interest in the geometric designs. And – by the way – congrats to Maha on the award!
Early bird, middle of the day, night owl or catching quick moments? When do you do your best work?
Maha: I used to work early in the morning. I would get up at 4:30am, run on my treadmill until I could open my eyes, then I would work until 6:30am. Now I write whenever I get a chance. I do bits and pieces, more often in outline form in longhand, then I start typing away. I used to write at home, but I find I do a lot more work at coffee shops and libraries and book stores where I can be surrounded and inspired by books. It was the opposite at first. I used to walk into a library and feel overwhelmed that there are so many books out there. I felt there was no way I could compete. It took a while to realize that I wasn’t competing with anyone, and that it was my journey. I was going to get there at my own pace.
Ned: When I was a student I was definitely a night owl, but now I do my best work around 8 – 11am and then from 5 – 10pm.
I’m fascinated by creative workspaces. Tell us a little about yours.
Ned: What I have around me varies on where I am working these days. I have a small studio space that houses a lot of supplies and flat files and when I am there I surround myself with reference for my current project and images that inspire me, often a picture of a wolf. I also work digitally now, and then I am in an office room often surrounded by the remnants of a Lego battle which was left there by one of my two children, Claire or Eliot.
What media did you use for this book?
~~~
Isomers of C6H9NO3S, computed (gas phase, 298.15 K, machine-learned potential, ±0.2 kcal/mol):

isomer,ΔH relative to the lowest isomer listed (kcal/mol)
C#CCN[C@H](C(=O)O)[S@@](C)=O,0.4
C#CCN[C@H](C(=O)O)[S@](C)=O,0.0

* * *

Calculated forces (kcal/mol/Å, ±0.2) and positions (Å), distorted molecules. Atoms in the order of the SMILES, hydrogens last

CS(=O)(=O)c1ccncn1

Energy above the relaxed shape: 129.0 kcal/mol

atom	Fx (kcal/mol/Å)	Fy (kcal/mol/Å)	Fz (kcal/mol/Å)	x (Å)	y (Å)	z (Å)
C1	115.3	53.5	-119.7	-1.923	-1.681	0.763
S2	58.0	-214.0	-348.5	-1.821	0.179	0.264
O3	-69.2	173.9	205.3	-2.079	1.049	1.206
O4	5.4	4.0	94.1	-2.391	0.219	-1.155
C5	33.0	97.3	113.2	-0.072	0.471	-0.234
C6	181.5	-181.7	-156.4	0.595	1.610	0.368
C7	-94.8	92.3	21.3	2.140	1.622	0.049
N8	64.1	39.4	32.9	2.711	0.667	-0.643
C9	-56.6	37.8	-38.7	2.057	-0.442	-0.818
N10	19.4	-177.7	-67.9	0.736	-0.364	-0.655
H11	11.0	-23.2	69.0	-1.229	-1.608	1.512
H12	-96.3	-24.4	21.3	-2.875	-1.894	0.577
H13	-22.3	38.1	42.6	-1.365	-2.255	-0.136
H14	-114.3	170.7	121.0	0.068	2.203	0.811
H15	-20.4	-74.0	-8.5	2.652	2.715	0.230
H16	-13.7	-12.0	18.9	2.554	-1.153	-1.483

C=NC(=O)CC(=O)OC

Energy above the relaxed shape: 79.6 kcal/mol

atom	Fx (kcal/mol/Å)	Fy (kcal/mol/Å)	Fz (kcal/mol/Å)	x (Å)	y (Å)	z (Å)
C1	39.2	21.8	-86.3	2.294	-1.756	0.351
N2	-58.2	50.7	115.5	1.674	-1.226	1.253
C3	17.8	82.3	-78.2	1.412	0.134	1.441
O4	-7.1	-60.0	22.7	2.252	1.063	1.420
C5	-56.2	-202.1	-3.4	0.000	0.674	1.221
C6	-115.7	76.6	222.5	-0.526	0.422	-0.255
O7	218.5	-106.5	-237.6	0.070	0.078	-1.100
O8	-42.4	41.3	150.1	-1.789	0.642	-0.467
C9	-34.9	164.9	-42.0	-2.308	0.531	-1.681
H10	3.2	-60.7	26.9	2.552	-0.971	-0.522
H11	7.5	13.9	-25.2	2.481	-2.832	0.516
H12	-7.5	120.5	36.8	-0.239	1.577	1.488
H13	29.8	34.4	-38.4	-0.719	-0.020	1.916
H14	-32.3	-44.6	11.2	-1.734	1.340	-2.331
H15	7.2	-115.5	-59.8	-2.177	-0.389	-1.963
H16	31.0	-17.0	-14.9	-3.388	0.867	-1.550

C#CC[C@H](C[SiH3])OC(C)=O

Energy above the relaxed shape: 46.2 kcal/mol

atom	Fx (kcal/mol/Å)	Fy (kcal/mol/Å)	Fz (kcal/mol/Å)	x (Å)	y (Å)	z (Å)
C1	-0.5	0.5	0.4	1.868	-1.840	-2.972
C2	-1.3	-0.2	1.9	1.264	-0.950	-2.429
C3	0.0	3.5	0.3	0.537	0.111	-1.737
C4	15.6	-4.4	-3.0	0.269	-0.251	-0.276
C5	-3.4	2.8	0.8	-0.614	-1.470	-0.104
Si6	0.3	-2.5	1.6	-1.094	-1.786	1.683
O7	-94.4	-61.2	-17.1	-0.430	0.849	0.345
C8	328.4	-2.2	-50.3	0.088	1.881	0.779
C9	-72.6	49.0	35.7	-0.521	2.941	1.401
O10	-159.3	1.7	23.9	1.519	1.947	0.596
H11	0.4	-0.3	-0.3	2.403	-2.614	-3.461
H12	0.0	0.1	1.8	1.120	1.031	-1.770
H13	-0.5	-0.4	-0.7	-0.418	0.293	-2.233
H14	-1.6	4.1	0.7	1.221	-0.382	0.239
H15	-0.2	-0.5	-0.2	-1.518	-1.357	-0.709
H16	0.9	1.4	0.2	-0.081	-2.339	-0.493
H17	-0.2	0.2	-0.3	0.090	-1.594	2.547
H18	-0.2	0.6	-0.2	-2.163	-0.875	2.129
H19	-0.1	0.4	-0.3	-1.572	-3.176	1.828
H20	-9.1	8.5	4.7	-1.255	3.309	0.687
H21	7.2	-9.6	-5.9	0.109	3.753	1.742
H22	-9.3	8.4	6.2	-1.064	2.505	2.237

C=C[C@H]1CC[C@@H](NC(C)=O)C1

Energy above the relaxed shape: 7.4 kcal/mol

atom	Fx (kcal/mol/Å)	Fy (kcal/mol/Å)	Fz (kcal/mol/Å)	x (Å)	y (Å)	z (Å)
C1	3.3	12.1	18.6	0.530	1.203	3.896
C2	-17.5	-1.5	-16.5	-0.219	0.772	2.899
C3	6.3	-35.7	32.9	0.303	0.024	1.714
C4	69.6	-0.1	9.5	-0.407	-1.411	1.588
C5	-0.7	41.0	-25.7	-0.424	-1.723	0.110
C6	20.1	-47.1	0.5	0.271	-0.465	-0.570
N7	-28.0	-12.0	-0.4	-0.188	-0.268	-1.911
C8	-2.9	8.2	-28.0	0.516	0.473	-2.778
C9	11.0	8.3	26.2	-0.136	0.662	-4.169
O10	0.2	3.0	-4.1	1.596	0.956	-2.485
C11	-8.9	42.9	-9.4	0.023	0.639	0.393
H12	0.5	-3.4	-3.1	0.111	1.764	4.727
H13	4.2	-2.2	-1.1	1.595	1.044	3.917
~~~
The page goes on here.
Ned: The art for this book was rendered in ink, pencil and acrylic on Arches watercolor paper with other media mixed in on occasion.
What project(s) are you working on now?
Ned: I take commissions as they come but never know when they will arrive in my inbox, and so I creep forward on a wordless graphic novel project I have been creating.
Maha, what advice would you give aspiring writers?
Maha: Write daily, even if that means writing in your head. Sometimes you could think of solutions for plot issues while taking a walk, or running errands. You need to be open to that.
The piece is interrupted here by numbers from a calculation:
# Enthalpies of homolysis (computed, gas phase, 298.15 K, from a machine-learned potential, ±0.02 eV)

## CCc1cc(OC)on1

bond: radicals formed | enthalpy of homolysis (eV)
C-C: [CH3] (methyl radical) + [CH2]c1cc(OC)on1 | 3.515
C-C: [CH2]C (ethyl radical) + COc1c[c]no1 | 4.680
C-O: CCc1c[c]on1 + C[O] (methoxy radical) | 4.714
C-O: CCc1cc([O])on1 + [CH3] (methyl radical) | 2.398
C-H: [CH2]Cc1cc(OC)on1 + [H] (hydrogen atom) | 4.413
C-H: C[CH]c1cc(OC)on1 + [H] (hydrogen atom) | 3.921
C-H: CCc1[c]c(OC)on1 + [H] (hydrogen atom) | 5.260
C-H: [CH2]Oc1cc(CC)no1 + [H] (hydrogen atom) | 4.313

## CCc1cc(S(C)(=O)=O)no1

C-C: [CH3] (methyl radical) + [CH2]c1cc(S(C)(=O)=O)no1 | 3.425
C-C: [CH2]C (ethyl radical) + CS(=O)(=O)c1c[c]on1 | 4.916
C-S: CCc1c[c]no1 + C[S](=O)=O | 3.558
C-S: CCc1cc([S](=O)=O)no1 + [CH3] (methyl radical) | 3.239
C-H: [CH2]Cc1cc(S(C)(=O)=O)no1 + [H] (hydrogen atom) | 4.445
C-H: C[CH]c1cc(S(C)(=O)=O)no1 + [H] (hydrogen atom) | 3.801
C-H: CCc1[c]c(S(C)(=O)=O)no1 + [H] (hydrogen atom) | 5.344
C-H: [CH2]S(=O)(=O)c1cc(CC)on1 + [H] (hydrogen atom) | 4.558

## CCc1cc(S)no1

C-C: [CH3] (methyl radical) + [CH2]c1cc(S)no1 | 3.381
C-C: [CH2]C (ethyl radical) + Sc1c[c]on1 | 4.830
C-S: CCc1c[c]no1 + [SH] (sulfanyl radical) | 3.971
C-H: [CH2]Cc1cc(S)no1 + [H] (hydrogen atom) | 4.440
C-H: C[CH]c1cc(S)no1 + [H] (hydrogen atom) | 3.769
C-H: CCc1[c]c(S)no1 + [H] (hydrogen atom) | 5.276
S-H: CCc1cc([S])no1 + [H] (hydrogen atom) | 3.650

## CCc1cc([N+](=O)[O-])no1

C-C: [CH3] (methyl radical) + [CH2]c1cc([N+](=O)[O-])no1 | 3.407
C-C: [CH2]C (ethyl radical) + O=[N+]([O-])c1c[c]on1 | 4.923
C-H: [CH2]Cc1cc([N+](=O)[O-])no1 + [H] (hydrogen atom) | 4.450
C-H: C[CH]c1cc([N+](=O)[O-])no1 + [H] (hydrogen atom) | 3.775
C-H: CCc1[c]c([N+](=O)[O-])no1 + [H] (hydrogen atom) | 5.359
C-N: CCc1c[c]no1 + O=[N+][O-] | 2.994

## CN(C)c1cc(-c2ccccc2)on1

C-N: [CH3] (methyl radical) + C[N]c1cc(-c2ccccc2)on1 | 3.251
C-N: C[N]C + [c]1cc(-c2ccccc2)on1 | 4.453
C-C: CN(C)c1c[c]on1 + [c]1ccccc1 (phenyl radical) | 5.445
C-H: [CH2]N(C)c1cc(-c2ccccc2)on1 + [H] (hydrogen atom) | 3.984
C-H: CN(C)c1[c]c(-c2ccccc2)on1 + [H] (hydrogen atom) | 5.200
C-H: CN(C)c1cc(-c2[c]cccc2)on1 + [H] (hydrogen atom) | 4.893
C-H: CN(C)c1cc(-c2c[c]ccc2)on1 + [H] (hydrogen atom) | 4.895
C-H: CN(C)c1cc(-c2cc[c]cc2)on1 + [H] (hydrogen atom) | 4.901

## CN(C)c1cc(Br)no1

C-N: [CH3] (methyl radical) + C[N]c1cc(Br)no1 | 3.028
C-N: C[N]C + Brc1c[c]on1 | 4.626
C-Br: CN(C)c1c[c]no1 + [Br] (bromine atom) | 3.595
C-H: [CH2]N(C)c1cc(Br)no1 + [H] (hydrogen atom) | 4.020
C-H: CN(C)c1[c]c(Br)no1 + [H] (hydrogen atom) | 5.314

## CN(C)c1cc(C(F)(F)F)no1

C-N: [CH3] (methyl radical) + C[N]c1cc(C(F)(F)F)no1 | 3.042
C-N: C[N]C + FC(F)(F)c1c[c]on1 | 4.677
C-C: CN(C)c1c[c]no1 + F[C](F)F | 4.768
C-F: CN(C)c1cc([C](F)F)no1 + [F] (fluorine atom) | 5.219
C-H: [CH2]N(C)c1cc(C(F)(F)F)no1 + [H] (hydrogen atom) | 4.030
C-H: CN(C)c1[c]c(C(F)(F)F)no1 + [H] (hydrogen atom) | 5.322

## CN(C)c1cc(C(F)(F)F)on1

C-N: [CH3] (methyl radical) + C[N]c1cc(C(F)(F)F)on1 | 3.302
C-N: C[N]C + FC(F)(F)c1c[c]no1 | 4.518
C-C: CN(C)c1c[c]on1 + F[C](F)F | 4.832
C-F: CN(C)c1cc([C](F)F)on1 + [F] (fluorine atom) | 5.147
C-H: [CH2]N(C)c1cc(C(F)(F)F)on1 + [H] (hydrogen atom) | 4.008
C-H: CN(C)c1[c]c(C(F)(F)F)on1 + [H] (hydrogen atom) | 5.261
Ned, what advice would you give aspiring illustrators?
Ned: Find artists you like that no one else knows about. Make a gigantic list of all your favorite artists. Study clouds and trees. Don’t view the business of art as a bad thing, but don’t be all about money either—in essence respect yourself and others. Make time to work on your art even if it means you haven’t seen the latest television show or music performance that your friends are talking about. Love the time you get to work on art, and find good friends who understand what you do or do it too.
Favorite color?
Maha: Royal blue
Ned: Though artists are not supposed to have favorite colors, I undoubtedly do. I have always been attracted to the color cerulean blue (this is a pigment name, which artists tend to use). It is the color of sky and water. And once I learned that it derives from the Latin word caelum meaning, “heaven sky”, I knew it was my favorite.
Favorite food?
Maha: Labneh, which is a bit like plain Greek yogurt, but a little more tart and eaten with toasted pita, olive oil and kalamata olives. I can subsist on labneh alone.
Ned: My favorite drink is water, because what a miracle it is that makes almost all life possible. My favorite food is music.
Do you have any pets?
Ned: I had a dog that my wife and I were blessed with on a whim visit to the North Shore Animal League when we lived in New York City. Agnes, our mixed breed energetic and eccentric dog, lived for twelve years, but died in 2010 of lymphoma. I love dogs but haven’t been able to get another one until I get over Agnes.
Last book you read?
Ned: This summer I read, Sweeney Astray by Seamus Heaney. Currently I am reading The Lathe of Heaven by Ursula K Le Guin.
Thank you Maha and Ned! Congratulations again, Maha, on your recent success!
Ned can be found at: